Material.
/*
Relaxed crystal structure (calculated, machine-learned potential, ±0.05 eV per atom)

### YNiIn2
Space group Cmcm (No. 63), 16 atoms in the conventional cell
Cell: a = 4.283 Å, b = 10.359 Å, c = 7.249 Å
Y ×4 at 0.0000 0.0684 0.7500; neighbours 5 Ni at 2.91–3.92 Å, 10 In at 3.15–3.39 Å, 4 Y at 3.89–4.28 Å
In ×8 at 0.0000 0.3571 0.9502; neighbours 3 Ni at 2.64–2.69 Å, 4 In at 2.90–3.17 Å, 5 Y at 3.15–3.39 Å
Ni ×4 at 0.5000 0.2872 0.7500; neighbours 6 In at 2.64–2.69 Å, 5 Y at 2.91–3.92 Å
Volume 80.4 Å³ per formula unit, formation energy -2.30 eV per formula unit
*/

Request.
Write out the material before this again, unchanged.

Reply.
Relaxed crystal structure (calculated, machine-learned potential, ±0.05 eV per atom)

### YNiIn2
Space group Cmcm (No. 63), 16 atoms in the conventional cell
Cell: a = 4.283 Å, b = 10.359 Å, c = 7.249 Å
Y ×4 at 0.0000 0.0684 0.7500; neighbours 5 Ni at 2.91–3.92 Å, 10 In at 3.15–3.39 Å, 4 Y at 3.89–4.28 Å
In ×8 at 0.0000 0.3571 0.9502; neighbours 3 Ni at 2.64–2.69 Å, 4 In at 2.90–3.17 Å, 5 Y at 3.15–3.39 Å
Ni ×4 at 0.5000 0.2872 0.7500; neighbours 6 In at 2.64–2.69 Å, 5 Y at 2.91–3.92 Å
Volume 80.4 Å³ per formula unit, formation energy -2.30 eV per formula unit